=====
Polymorphs of Li2CoCl4 (computed, ±7 meV/atom)

A) P4_122, 128.5 Å³ per formula unit, energy above the lowest 21 meV/atom; a = 7.122 Å, c = 10.133 Å
   Li: 6 Cl at 2.47–2.60 Å
   Co: 6 Cl at 2.41–2.47 Å
   Cl: 1 to 2 Co at 2.41–2.47 Å, 2 to 4 Li at 2.47–2.60 Å
B) Cmmm, 129.2 Å³ per formula unit, energy above the lowest 0 meV/atom; a = 7.145 Å, b = 10.154 Å, c = 3.562 Å
   Li: 6 Cl at 2.52–2.54 Å
   Co: 6 Cl at 2.44 Å
   Cl: 1 to 2 Co at 2.44 Å, 2 to 4 Li at 2.52–2.54 Å
C) Imma, 126.8 Å³ per formula unit, energy above the lowest 58 meV/atom; a = 7.226 Å, b = 7.255 Å, c = 9.671 Å
   Li: 6 Cl at 2.47–2.62 Å
   Co: 6 Cl at 2.37–2.50 Å
   Cl: 1 to 2 Co at 2.37–2.50 Å, 3 Li at 2.47–2.62 Å
D) P-1, 129.6 Å³ per formula unit, energy above the lowest 29 meV/atom; a = 7.132 Å, b = 7.135 Å, c = 17.446 Å, α = 88.9 °, β = 89.1 °, γ = 61.2 °
   Li: 4 to 6 Cl at 2.28–2.70 Å
   Co: 6 Cl at 2.37–2.54 Å
   Cl: 1 to 2 Co at 2.37–2.54 Å, 2 to 4 Li at 2.28–2.70 Å

Polymorphs of Li2CoCr2O6 (±1.7 kcal/mol)

a) P-1, 99.7 Å³ per formula unit, energy above the lowest 1.4 kcal/mol; a = 6.418 Å, b = 6.443 Å, c = 8.125 Å, α = 70.6 °, β = 70.9 °, γ = 82.0 °
   Li: 6 O at 2.03–2.18 Å
   Cr: 6 O at 1.88–1.99 Å
   Co: 6 O at 1.89–1.94 Å
   O: 0 to 2 Co at 1.89–1.94 Å, 1 to 3 Cr at 1.88–1.99 Å, 2 Li at 2.03–2.18 Å
b) C2/m, 100.5 Å³ per formula unit, energy above the lowest 0.0 kcal/mol; a = 12.693 Å, b = 2.846 Å, c = 5.768 Å, β = 105.2 °
   Li: 6 O at 1.96–2.36 Å
   Cr: 6 O at 1.90–1.98 Å
   Co: 6 O at 1.90–1.92 Å
   O: 0 to 2 Co at 1.90–1.92 Å, 1 to 3 Cr at 1.90–1.98 Å, 1 to 3 Li at 1.96–2.36 Å

-----

Crystal structures (computed, machine-learned potential, ±0.03 eV/atom)

Li5BiO4
Space group Pbca (No. 61), 80 atoms in the conventional cell
Cell: a = 9.016 Å, b = 9.697 Å, c = 9.946 Å
Li ×8 at 0.6137 0.5734 0.6416
Li ×8 at 0.6223 0.1503 0.3410
Li ×8 at 0.6108 0.8625 0.9135
Li ×8 at 0.6329 0.8262 0.6489
Li ×8 at 0.6755 0.1065 0.9039
Bi ×8 at 0.5694 0.1335 0.6324
O ×8 at 0.5064 0.2142 0.9456
O ×8 at 0.5279 0.9511 0.7626
O ×8 at 0.7232 0.0358 0.5030
O ×8 at 0.7486 0.2084 0.7500
Volume 108.7 Å³ per formula unit, formation energy -1.812 eV/atom

LiBi3O6
Space group P1 (No. 1), 20 atoms in the conventional cell
Cell: a = 6.128 Å, b = 6.827 Å, c = 6.953 Å, α = 83.30 °, β = 83.40 °, γ = 80.31 °
Li ×1 at 0.9944 0.9011 0.9033
Li ×1 at 0.5201 0.5361 0.5156
Bi ×1 at 0.9569 0.5752 0.2521
Bi ×1 at 0.7203 0.0885 0.5793
Bi ×1 at 0.5409 0.7424 0.9076
Bi ×1 at 0.5116 0.2875 0.1213
Bi ×1 at 0.2229 0.9424 0.3849
Bi ×1 at 0.0963 0.4131 0.7194
O ×1 at 0.8866 0.6435 0.8866
O ×1 at 0.8779 0.9900 0.3210
O ×1 at 0.8375 0.3977 0.5226
O ×1 at 0.6538 0.0317 0.8864
O ×1 at 0.5885 0.5725 0.1944
O ×1 at 0.5556 0.8248 0.6070
O ×1 at 0.4412 0.2560 0.4924
O ×1 at 0.4586 0.4741 0.8462
O ×1 at 0.2431 0.8477 0.0427
O ×1 at 0.1863 0.6316 0.4935
O ×1 at 0.0442 0.0329 0.6561
O ×1 at 0.1631 0.3114 0.1676
Volume 141.7 Å³ per formula unit, formation energy -1.190 eV/atom

Li4Bi2O5
Space group P-1 (No. 2), 22 atoms in the conventional cell
Cell: a = 5.470 Å, b = 7.534 Å, c = 7.688 Å, α = 89.95 °, β = 70.52 °, γ = 70.76 °
Li ×2 at 0.2709 0.2506 0.5862
Li ×2 at 0.1593 0.9972 0.3495
Li ×2 at 0.1271 0.6688 0.6682
Li ×2 at 0.1358 0.3182 0.9680
Bi ×2 at 0.3481 0.8836 0.8800
Bi ×2 at 0.3274 0.5838 0.2481
O ×2 at 0.9741 0.4882 0.8108
O ×2 at 0.4766 0.3465 0.3768
O ×2 at 0.4297 0.1031 0.7516
O ×2 at 0.0403 0.7851 0.4617
O ×2 at 0.9679 0.8923 0.8639
Volume 139.9 Å³ per formula unit, formation energy -1.700 eV/atom

Li2BiO3
=====

Keep only the lines above with "Li5BiO4".

Li5BiO4